Given:
# Relaxed crystal structures (computed, ±0.07 eV/atom)

### Li3CrB2O6
Space group P2_1/c (No. 14), 48 atoms in the conventional cell
Cell: a = 8.891 Å, b = 5.806 Å, c = 9.422 Å, β = 116.52 °
Li ×4 at 0.8770 0.2580 0.5932
Li ×4 at 0.7544 0.0110 0.7620
Li ×4 at 0.6056 0.7244 0.9834
Cr ×4 at 0.7640 0.9793 0.2728
B ×4 at 0.9289 0.6972 0.5601
B ×4 at 0.5611 0.3153 0.8245
O ×4 at 0.8040 0.5829 0.5803
O ×4 at 0.9247 0.2631 0.8136
O ×4 at 0.9108 0.7662 0.9076
O ×4 at 0.5861 0.7615 0.6735
O ×4 at 0.5930 0.2717 0.6964
O ×4 at 0.6929 0.4374 0.9420
Volume 108.8 Å³ per formula unit, formation energy -2.542 eV/atom

### BaClO
Space group P2_12_12_1 (No. 19), 12 atoms in the conventional cell
Cell: a = 4.644 Å, b = 7.587 Å, c = 7.822 Å
Ba ×4 at 0.0234 0.5395 0.4161
Cl ×4 at 0.0418 0.2357 0.6949
O ×4 at 0.9560 0.4018 0.0946
Volume 68.9 Å³ per formula unit, formation energy -2.253 eV/atom

### RuZn3
Space group I4/mmm (No. 139), 16 atoms in the conventional cell
Cell: a = 3.756 Å, c = 15.465 Å
Zn ×4 at 0.0000 0.0000 0.6289
Zn ×4 at 0.0000 0.5000 0.5000
Zn ×4 at 0.0000 0.5000 0.7500
Ru ×4 at 0.0000 0.0000 0.8828
Volume 54.5 Å³ per formula unit, formation energy -0.152 eV/atom

### KInMo2O8
Space group Pnma (No. 62), 48 atoms in the conventional cell
Cell: a = 14.397 Å, b = 5.893 Å, c = 8.566 Å
K ×4 at 0.8715 0.2500 0.5368
In ×4 at 0.6001 0.2500 0.7058
Mo ×4 at 0.7829 0.2500 0.0052
Mo ×4 at 0.0443 0.2500 0.2135
O ×4 at 0.3328 0.7500 0.0741
O ×4 at 0.1608 0.2500 0.2547
O ×8 at 0.5108 0.5075 0.8009
O ×8 at 0.8075 0.5030 0.1120
O ×4 at 0.3547 0.2500 0.6529
O ×4 at 0.4738 0.7500 0.5105
Volume 181.7 Å³ per formula unit, formation energy -2.062 eV/atom

### Li5La3Nb2O12
Space group Ia-3d (No. 230), 176 atoms in the conventional cell
Cell: a = 12.956 Å
Li ×24 at 0.1250 0.0000 0.7500
Li ×16 at 0.1250 0.1250 0.1250
La ×24 at 0.5000 0.2500 0.8750
Nb ×16 at 0.5000 0.0000 0.0000
O ×96 at 0.3939 0.8048 0.7715
Volume 271.8 Å³ per formula unit, formation energy -2.721 eV/atom
Same arrangement of atoms: Li5La3Ta2O12

### ThNi3Al2
Space group Cmmm (No. 65), 12 atoms in the conventional cell
Cell: a = 5.190 Å, b = 8.692 Å, c = 4.116 Å
Th ×2 at 0.0000 0.0000 0.5000
Al ×4 at 0.2500 0.7500 0.0000
Ni ×4 at 0.5000 0.8311 0.5000
Ni ×2 at 0.5000 0.0000 0.0000
Volume 92.8 Å³ per formula unit, formation energy -0.603 eV/atom

### AgInSe2
Space group R-3m (No. 166), 12 atoms in the conventional cell
Cell: a = 3.913 Å, c = 19.739 Å
In ×3 at 0.3333 0.6667 0.1667
Ag ×3 at 0.0000 0.0000 0.0000
Se ×6 at 0.0000 0.0000 0.2462
Volume 87.3 Å³ per formula unit, formation energy -0.467 eV/atom
Same arrangement of atoms: ZrUN2, CePrO2, TlSbTe2, SmYSe2

### HgHo2O4
Space group C2/m (No. 12), 28 atoms in the conventional cell
Cell: a = 13.450 Å, b = 3.586 Å, c = 9.987 Å, β = 122.49 °
Ho ×4 at 0.6191 0.5000 0.9607
Ho ×4 at 0.3393 0.0000 0.6993
Hg ×4 at 0.8866 0.5000 0.3381
O ×4 at 0.4173 0.5000 0.8472
O ×4 at 0.7344 0.0000 0.1140
O ×4 at 0.7976 0.5000 0.4451
O ×4 at 0.4650 0.0000 0.2177
Volume 101.6 Å³ per formula unit, formation energy -2.955 eV/atom

Exercise:
Starting at the line with "0.9108 0.7662", write out the rest of the lines before this.

Solution:
O ×4 at 0.9108 0.7662 0.9076
O ×4 at 0.5861 0.7615 0.6735
O ×4 at 0.5930 0.2717 0.6964
O ×4 at 0.6929 0.4374 0.9420
Volume 108.8 Å³ per formula unit, formation energy -2.542 eV/atom

### BaClO
Space group P2_12_12_1 (No. 19), 12 atoms in the conventional cell
Cell: a = 4.644 Å, b = 7.587 Å, c = 7.822 Å
Ba ×4 at 0.0234 0.5395 0.4161
Cl ×4 at 0.0418 0.2357 0.6949
O ×4 at 0.9560 0.4018 0.0946
Volume 68.9 Å³ per formula unit, formation energy -2.253 eV/atom

### RuZn3
Space group I4/mmm (No. 139), 16 atoms in the conventional cell
Cell: a = 3.756 Å, c = 15.465 Å
Zn ×4 at 0.0000 0.0000 0.6289
Zn ×4 at 0.0000 0.5000 0.5000
Zn ×4 at 0.0000 0.5000 0.7500
Ru ×4 at 0.0000 0.0000 0.8828
Volume 54.5 Å³ per formula unit, formation energy -0.152 eV/atom

### KInMo2O8
Space group Pnma (No. 62), 48 atoms in the conventional cell
Cell: a = 14.397 Å, b = 5.893 Å, c = 8.566 Å
K ×4 at 0.8715 0.2500 0.5368
In ×4 at 0.6001 0.2500 0.7058
Mo ×4 at 0.7829 0.2500 0.0052
Mo ×4 at 0.0443 0.2500 0.2135
O ×4 at 0.3328 0.7500 0.0741
O ×4 at 0.1608 0.2500 0.2547
O ×8 at 0.5108 0.5075 0.8009
O ×8 at 0.8075 0.5030 0.1120
O ×4 at 0.3547 0.2500 0.6529
O ×4 at 0.4738 0.7500 0.5105
Volume 181.7 Å³ per formula unit, formation energy -2.062 eV/atom

### Li5La3Nb2O12
Space group Ia-3d (No. 230), 176 atoms in the conventional cell
Cell: a = 12.956 Å
Li ×24 at 0.1250 0.0000 0.7500
Li ×16 at 0.1250 0.1250 0.1250
La ×24 at 0.5000 0.2500 0.8750
Nb ×16 at 0.5000 0.0000 0.0000
O ×96 at 0.3939 0.8048 0.7715
Volume 271.8 Å³ per formula unit, formation energy -2.721 eV/atom
Same arrangement of atoms: Li5La3Ta2O12

### ThNi3Al2
Space group Cmmm (No. 65), 12 atoms in the conventional cell
Cell: a = 5.190 Å, b = 8.692 Å, c = 4.116 Å
Th ×2 at 0.0000 0.0000 0.5000
Al ×4 at 0.2500 0.7500 0.0000
Ni ×4 at 0.5000 0.8311 0.5000
Ni ×2 at 0.5000 0.0000 0.0000
Volume 92.8 Å³ per formula unit, formation energy -0.603 eV/atom

### AgInSe2
Space group R-3m (No. 166), 12 atoms in the conventional cell
Cell: a = 3.913 Å, c = 19.739 Å
In ×3 at 0.3333 0.6667 0.1667
Ag ×3 at 0.0000 0.0000 0.0000
Se ×6 at 0.0000 0.0000 0.2462
Volume 87.3 Å³ per formula unit, formation energy -0.467 eV/atom
Same arrangement of atoms: ZrUN2, CePrO2, TlSbTe2, SmYSe2

### HgHo2O4
Space group C2/m (No. 12), 28 atoms in the conventional cell
Cell: a = 13.450 Å, b = 3.586 Å, c = 9.987 Å, β = 122.49 °
Ho ×4 at 0.6191 0.5000 0.9607
Ho ×4 at 0.3393 0.0000 0.6993
Hg ×4 at 0.8866 0.5000 0.3381
O ×4 at 0.4173 0.5000 0.8472
O ×4 at 0.7344 0.0000 0.1140
O ×4 at 0.7976 0.5000 0.4451
O ×4 at 0.4650 0.0000 0.2177
Volume 101.6 Å³ per formula unit, formation energy -2.955 eV/atom